Data.
/*
# Crystal structures (calculated, ±1.2 kcal/mol per atom)

SrMgNiP2O8
Space group P-1 (No. 2), 26 atoms in the conventional cell
Cell: a = 5.439 Å, b = 6.722 Å, c = 9.140 Å, α = 110.65 °, β = 101.04 °, γ = 98.05 °
Sr ×2 at 0.2565 0.8004 0.0564; neighbours 9 O at 2.51–3.33 Å
Mg ×2 at 0.9919 0.4016 0.6563; neighbours 5 O at 2.00–2.27 Å
Ni ×2 at 0.6422 0.8547 0.5596; neighbours 6 O at 1.96–2.21 Å
P ×2 at 0.3932 0.4271 0.2408; neighbours 4 O at 1.52–1.55 Å
P ×2 at 0.8445 0.0272 0.3037; neighbours 4 O at 1.51–1.56 Å
O ×2 at 0.8364 0.5466 0.8741; neighbours 1 P at 1.54 Å, 1 Mg at 2.27 Å, 2 Sr at 2.52–2.63 Å
O ×2 at 0.6496 0.4793 0.2013; neighbours 1 P at 1.53 Å, 1 Mg at 2.00 Å, 1 Sr at 2.64 Å
O ×2 at 0.6561 0.8031 0.7624; neighbours 1 P at 1.52 Å, 1 Ni at 1.99 Å, 1 Sr at 2.51 Å
O ×2 at 0.9548 0.1160 0.6886; neighbours 1 P at 1.56 Å, 1 Mg at 2.03 Å, 1 Ni at 2.07 Å, 1 Sr at 2.71 Å
O ×2 at 0.0036 0.7382 0.5782; neighbours 1 P at 1.56 Å, 1 Mg at 2.02 Å, 1 Ni at 2.21 Å
O ×2 at 0.2534 0.9984 0.8691; neighbours 1 P at 1.51 Å, 3 Sr at 2.51–3.33 Å
O ×2 at 0.3839 0.5930 0.4065; neighbours 1 P at 1.55 Å, 1 Ni at 1.96 Å, 1 Mg at 2.02 Å
O ×2 at 0.6192 0.9539 0.3681; neighbours 1 P at 1.55 Å, 2 Ni at 2.07–2.09 Å, 1 Sr at 2.88 Å
Volume 149.5 Å³ per formula unit, formation energy -835 kcal/mol

Ca2BeEuO5
Space group Pnma (No. 62), 36 atoms in the conventional cell
Cell: a = 9.225 Å, b = 7.192 Å, c = 6.267 Å
Ca ×8 at 0.6712 0.0256 0.0769; neighbours 9 O at 2.36–2.69 Å
Eu ×4 at 0.5313 0.2500 0.5826; neighbours 8 O at 2.26–2.68 Å
Be ×4 at 0.8853 0.2500 0.3060; neighbours 4 O at 1.59–1.70 Å
O ×4 at 0.7830 0.2500 0.7953; neighbours 2 Eu at 2.42–2.68 Å, 4 Ca at 2.45–2.60 Å
O ×4 at 0.7145 0.2500 0.3441; neighbours 1 Be at 1.59 Å, 1 Eu at 2.26 Å, 4 Ca at 2.36–2.68 Å
O ×4 at 0.9724 0.2500 0.5444; neighbours 1 Be at 1.70 Å, 4 Ca at 2.39–2.56 Å, 1 Eu at 2.40 Å
O ×8 at 0.9280 0.0583 0.1900; neighbours 1 Be at 1.61 Å, 2 Eu at 2.35–2.39 Å, 3 Ca at 2.48–2.69 Å
Volume 103.9 Å³ per formula unit, formation energy -626 kcal/mol

MgPr2Se4
Space group Pnma (No. 62), 28 atoms in the conventional cell
Cell: a = 14.358 Å, b = 8.479 Å, c = 6.896 Å
Pr ×4 at 0.5000 0.5000 0.5000; neighbours 6 Se at 2.92–2.96 Å
Pr ×4 at 0.2696 0.2500 0.9872; neighbours 6 Se at 2.92–2.99 Å
Mg ×4 at 0.4035 0.7500 0.9129; neighbours 4 Se at 2.51–2.59 Å
Se ×8 at 0.3282 0.5145 0.7364; neighbours 1 Mg at 2.58 Å, 3 Pr at 2.95–2.99 Å
Se ×4 at 0.4322 0.2500 0.2418; neighbours 1 Mg at 2.59 Å, 3 Pr at 2.92 Å
Se ×4 at 0.4099 0.7500 0.2768; neighbours 1 Mg at 2.51 Å, 3 Pr at 2.92–2.96 Å
Volume 209.9 Å³ per formula unit, formation energy -311 kcal/mol

MnP2O7
Space group P-1 (No. 2), 20 atoms in the conventional cell
Cell: a = 4.650 Å, b = 6.699 Å, c = 7.736 Å, α = 91.27 °, β = 92.51 °, γ = 105.77 °
Mn ×1 at 0.0000 0.0000 0.0000; neighbours 6 O at 1.86–1.88 Å
Mn ×1 at 0.5000 0.5000 0.5000; neighbours 6 O at 1.86–1.88 Å
P ×2 at 0.5289 0.1385 0.7622; neighbours 4 O at 1.51–1.59 Å
P ×2 at 0.1098 0.7451 0.6897; neighbours 4 O at 1.51–1.59 Å
O ×2 at 0.3625 0.1646 0.9217; neighbours 1 P at 1.52 Å, 1 Mn at 1.88 Å
O ×2 at 0.0418 0.7638 0.8792; neighbours 1 P at 1.52 Å, 1 Mn at 1.88 Å
O ×2 at 0.8059 0.0668 0.8030; neighbours 1 P at 1.52 Å, 1 Mn at 1.86 Å
O ×2 at 0.2896 0.5884 0.6755; neighbours 1 P at 1.51 Å, 1 Mn at 1.88 Å
O ×2 at 0.6249 0.3313 0.6581; neighbours 1 P at 1.51 Å, 1 Mn at 1.86 Å
O ×2 at 0.3120 0.9657 0.6377; neighbours 2 P at 1.59 Å
O ×2 at 0.8430 0.7127 0.5624; neighbours 1 P at 1.51 Å, 1 Mn at 1.86 Å
*/

Task.
Write out the line above that has "0.3681; neighbours".

Answer.
O ×2 at 0.6192 0.9539 0.3681; neighbours 1 P at 1.55 Å, 2 Ni at 2.07–2.09 Å, 1 Sr at 2.88 Å